# python3
# Copyright 2019 Google LLC
# Licensed under the Apache License, Version 2.0 (the "License");
# you may not use this file except in compliance with the License.
# You may obtain a copy of the License at
#     http://www.apache.org/licenses/LICENSE-2.0
# Unless required by applicable law or agreed to in writing, software
# distributed under the License is distributed on an "AS IS" BASIS,
# See the License for the specific language governing permissions and
# limitations under the License.
"""Core benchmark annotations."""

import functools
import inspect
import types
from typing import List
from typing import Tuple

BENCHMARK_METRICS = '__benchmark_metrics__'
BENCHMARK_MACHINES = '__benchmark_machines__'

def is_benchmark(func: types.FunctionType) -> bool:
  """Returns true if the given function is a benchmark."""
  return isinstance(func, types.FunctionType) and \
      hasattr(func, BENCHMARK_METRICS) and \
      hasattr(func, BENCHMARK_MACHINES)

def benchmark_metrics(func: types.FunctionType) -> List[Tuple[str, str]]:
  """Returns the list of available metrics."""
  return [(metric.__name__, metric.__doc__)
          for metric in getattr(func, BENCHMARK_METRICS)]

def benchmark_machines(func: types.FunctionType) -> int:
  """Returns the number of machines required."""
  return getattr(func, BENCHMARK_MACHINES)

# pylint: disable=unused-argument
def default(value, **kwargs):
  """Returns the passed value."""
  return value

def benchmark(metrics: List[types.FunctionType] = None,
              machines: int = 1) -> types.FunctionType:
  """Define a benchmark function with metrics.

    metrics: A list of metric functions.
    machines: The number of machines required.

    A function that accepts the given number of machines, and iteratively
    returns a set of (metric_name, metric_value) pairs when called repeatedly.
  if not metrics:
    # The default passes through.
    metrics = [default]

  def decorator(func: types.FunctionType) -> types.FunctionType:
    """Decorator function."""
    # Every benchmark should accept at least two parameters:
    #   runtime: The runtime to use for the benchmark (str, required).
    #   metrics: The metrics to use, if not the default (str, optional).
    def wrapper(*args, runtime: str, metric: list = None, **kwargs):
      """Wrapper function."""
      # First -- ensure that we marshall all types appropriately. In
      # general, we will call this with only strings. These strings will
      # need to be converted to their underlying types/classes.
      sig = inspect.signature(func)
      for param in sig.parameters.values():
        if param.annotation != inspect.Parameter.empty and \
           param.name in kwargs and not isinstance(kwargs[param.name], param.annotation):
            # Marshall to the appropriate type.
            kwargs[param.name] = param.annotation(kwargs[param.name])
          except Exception as exc:
            raise ValueError(
                'illegal type for %s(%s=%s): %s' %
                (func.__name__, param.name, kwargs[param.name], exc))
        elif param.default != inspect.Parameter.empty and \
             param.name not in kwargs:
          # Ensure that we have the value set, because it will
          # be passed to the metric function for evaluation.
          kwargs[param.name] = param.default

      # Next, figure out how to apply a metric. We do this prior to
      # running the underlying function to prevent having to wait a few
      # minutes for a result just to see some error.
      if not metric:
        # Return all metrics in the iterator.
        result = func(*args, runtime=runtime, **kwargs)
        for metric_func in metrics:
          yield (metric_func.__name__, metric_func(result, **kwargs))
        result = None
        for single_metric in metric:
          for metric_func in metrics:
            # Is this a function that matches the name?
            # Apply this function to the result.
            if metric_func.__name__ == single_metric:
              if not result:
                # Lazy evaluation: only if metric matches.
                result = func(*args, runtime=runtime, **kwargs)
              yield single_metric, metric_func(result, **kwargs)

    # Set metadata on the benchmark (used above).
    setattr(wrapper, BENCHMARK_METRICS, metrics)
    setattr(wrapper, BENCHMARK_MACHINES, machines)
    return wrapper

  return decorator

# To do
Copy the lines further on from the one with "0.341], [0.726," on.

# Input
____________
Calculated positions (Å), relaxed positions (Å), forces (meV/Å, ±9) and work on the way back, half of force times distance (meV), distorted molecules. Atoms in the order of the SMILES, hydrogens last

CC#C/C=C\[C@H]1C[C@H]1Cl

{"atoms": ["C", "C", "C", "C", "C", "C", "C", "C", "Cl", "H", "H", "H", "H", "H", "H", "H", "H", "H"],
 "positions": [[-2.857, 1.424, 1.798], [-1.622, 0.702, 1.753], [-0.72, -0.079, 1.618], [0.355, -0.721, 1.56], [1.135, -0.859, 0.341], [0.726, -0.223, -0.901], [1.907, 0.5, -1.629], [1.172, -0.802, -2.283], [1.914, -2.517, -2.423], [-3.735, 0.759, 2.012], [-2.825, 2.235, 2.656], [-3.017, 1.906, 1.0], [0.511, -1.194, 2.136], [2.051, -1.651, 0.497], [-0.111, 0.257, -0.832], [2.677, 0.111, -1.34], [1.979, 1.379, -2.525], [0.507, -0.434, -3.127]],
 "relaxed_positions": [[-2.988, 1.436, 1.811], [-1.785, 0.623, 1.662], [-0.789, -0.05, 1.541], [0.384, -0.854, 1.429], [1.132, -0.948, 0.318], [0.844, -0.231, -0.93], [2.0, 0.307, -1.756], [1.193, -0.832, -2.267], [1.921, -2.425, -2.361], [-3.846, 0.812, 2.054], [-2.863, 2.166, 2.608], [-3.207, 1.973, 0.889], [0.674, -1.418, 2.305], [2.003, -1.589, 0.333], [-0.063, 0.356, -0.92], [2.991, 0.075, -1.396], [1.889, 1.268, -2.237], [0.509, -0.668, -3.082]],
 "forces": [[-87.0, -1771.0, 7825.0], [-1089.0, 79.0, -38.0], [-6491.0, 4992.0, 333.0], [2407.0, 13011.0, -26815.0], [273.0, -2279.0, 4307.0], [5989.0, -2081.0, -2074.0], [-8506.0, 2508.0, -7077.0], [-700.0, 1610.0, 954.0], [-868.0, 2331.0, 125.0], [839.0, 517.0, -118.0], [-119.0, -1608.0, -1478.0], [-1266.0, 3571.0, -6154.0], [7371.0, -19043.0, 23342.0], [-2273.0, 2296.0, -1024.0], [-4994.0, 2514.0, 110.0], [9123.0, -3020.0, 3487.0], [-543.0, -2241.0, 3291.0], [935.0, -1389.0, 1004.0]],
 "work": [[46.0], [87.0], [284.0], [926.0], [51.0], [392.0], [-188.0], [-24.0], [108.0], [-35.0], [93.0], [581.0], [4706.0], [210.0], [0.0], [1389.0], [623.0], [186.0]]}

Sum of the work: 9435 meV. Energy above the relaxed shape: 8035 meV

O=CC[C@H](Cc1ccc(Cl)cc1)C1CC1

{"atoms": ["O", "C", "C", "C", "C", "C", "C", "C", "C", "Cl", "C", "C", "C", "C", "C", "H", "H", "H", "H", "H", "H", "H", "H", "H", "H", "H", "H", "H", "H", "H"],
 "positions": [[-0.174, -2.078, -2.903], [-0.675, -0.901, -2.915], [-0.186, 0.211, -2.001], [0.908, -0.201, -1.044], [0.522, -1.316, 0.03], [-0.669, -0.774, 0.905], [-0.564, -0.018, 1.968], [-1.514, 0.516, 2.715], [-2.841, 0.166, 2.459], [-4.184, 0.636, 3.335], [-3.042, -0.628, 1.298], [-2.01, -1.163, 0.558], [1.542, 0.942, -0.318], [2.942, 0.899, 0.151], [2.707, 1.666, -1.089], [-1.444, -0.628, -3.465], [0.184, 1.022, -2.556], [-0.938, 0.564, -1.334], [1.729, -0.722, -1.502], [1.305, -1.479, 0.733], [0.242, -2.206, -0.446], [0.541, 0.235, 2.243], [-1.381, 1.04, 3.671], [-4.071, -0.936, 1.05], [-2.205, -1.749, -0.268], [0.807, 1.587, 0.213], [3.489, 0.001, 0.036], [3.196, 1.531, 1.128], [2.987, 1.316, -2.0], [2.717, 2.72, -0.987]],
____________

# Result
 "positions": [[-2.857, 1.424, 1.798], [-1.622, 0.702, 1.753], [-0.72, -0.079, 1.618], [0.355, -0.721, 1.56], [1.135, -0.859, 0.341], [0.726, -0.223, -0.901], [1.907, 0.5, -1.629], [1.172, -0.802, -2.283], [1.914, -2.517, -2.423], [-3.735, 0.759, 2.012], [-2.825, 2.235, 2.656], [-3.017, 1.906, 1.0], [0.511, -1.194, 2.136], [2.051, -1.651, 0.497], [-0.111, 0.257, -0.832], [2.677, 0.111, -1.34], [1.979, 1.379, -2.525], [0.507, -0.434, -3.127]],
 "relaxed_positions": [[-2.988, 1.436, 1.811], [-1.785, 0.623, 1.662], [-0.789, -0.05, 1.541], [0.384, -0.854, 1.429], [1.132, -0.948, 0.318], [0.844, -0.231, -0.93], [2.0, 0.307, -1.756], [1.193, -0.832, -2.267], [1.921, -2.425, -2.361], [-3.846, 0.812, 2.054], [-2.863, 2.166, 2.608], [-3.207, 1.973, 0.889], [0.674, -1.418, 2.305], [2.003, -1.589, 0.333], [-0.063, 0.356, -0.92], [2.991, 0.075, -1.396], [1.889, 1.268, -2.237], [0.509, -0.668, -3.082]],
 "forces": [[-87.0, -1771.0, 7825.0], [-1089.0, 79.0, -38.0], [-6491.0, 4992.0, 333.0], [2407.0, 13011.0, -26815.0], [273.0, -2279.0, 4307.0], [5989.0, -2081.0, -2074.0], [-8506.0, 2508.0, -7077.0], [-700.0, 1610.0, 954.0], [-868.0, 2331.0, 125.0], [839.0, 517.0, -118.0], [-119.0, -1608.0, -1478.0], [-1266.0, 3571.0, -6154.0], [7371.0, -19043.0, 23342.0], [-2273.0, 2296.0, -1024.0], [-4994.0, 2514.0, 110.0], [9123.0, -3020.0, 3487.0], [-543.0, -2241.0, 3291.0], [935.0, -1389.0, 1004.0]],
 "work": [[46.0], [87.0], [284.0], [926.0], [51.0], [392.0], [-188.0], [-24.0], [108.0], [-35.0], [93.0], [581.0], [4706.0], [210.0], [0.0], [1389.0], [623.0], [186.0]]}

Sum of the work: 9435 meV. Energy above the relaxed shape: 8035 meV

O=CC[C@H](Cc1ccc(Cl)cc1)C1CC1

{"atoms": ["O", "C", "C", "C", "C", "C", "C", "C", "C", "Cl", "C", "C", "C", "C", "C", "H", "H", "H", "H", "H", "H", "H", "H", "H", "H", "H", "H", "H", "H", "H"],
 "positions": [[-0.174, -2.078, -2.903], [-0.675, -0.901, -2.915], [-0.186, 0.211, -2.001], [0.908, -0.201, -1.044], [0.522, -1.316, 0.03], [-0.669, -0.774, 0.905], [-0.564, -0.018, 1.968], [-1.514, 0.516, 2.715], [-2.841, 0.166, 2.459], [-4.184, 0.636, 3.335], [-3.042, -0.628, 1.298], [-2.01, -1.163, 0.558], [1.542, 0.942, -0.318], [2.942, 0.899, 0.151], [2.707, 1.666, -1.089], [-1.444, -0.628, -3.465], [0.184, 1.022, -2.556], [-0.938, 0.564, -1.334], [1.729, -0.722, -1.502], [1.305, -1.479, 0.733], [0.242, -2.206, -0.446], [0.541, 0.235, 2.243], [-1.381, 1.04, 3.671], [-4.071, -0.936, 1.05], [-2.205, -1.749, -0.268], [0.807, 1.587, 0.213], [3.489, 0.001, 0.036], [3.196, 1.531, 1.128], [2.987, 1.316, -2.0], [2.717, 2.72, -0.987]],